/*
Computed conformers (gas phase, atoms numbered as in the SMILES, hydrogens last, ±0.4 kJ/mol):

**C[C@@]12CSCC[C@@H]1CCN(C(=O)N[C@@H]1C[C@@H]3CCCC[C@H]3N1)C2**

| conformer | shape | relative energy (kJ/mol) |
| --- | --- | --- |
| 1 | C9-N10-C11-O12 3°; N10-C11-N13-C14 -173°; C11-N13-C14-C15 179°; C1 on C2 axial; C23 on C2 equatorial; C8 on C7 axial; C15 on C16 equatorial; N22 on C21 equatorial | 0.0 |
| 2 | C9-N10-C11-O12 4°; N10-C11-N13-C14 -170°; C11-N13-C14-C15 55°; C1 on C2 axial; C23 on C2 equatorial; C8 on C7 axial; C15 on C16 equatorial; N22 on C21 equatorial | 9.0 |
| 3 | C9-N10-C11-O12 4°; N10-C11-N13-C14 -174°; C11-N13-C14-C15 -71°; C1 on C2 axial; C23 on C2 equatorial; C8 on C7 axial; C15 on C16 equatorial; N22 on C21 equatorial | 9.1 |
| 4 | C9-N10-C11-O12 -2°; N10-C11-N13-C14 170°; C11-N13-C14-C15 -78°; C1 on C2 equatorial; C23 on C2 axial; C8 on C7 equatorial; C15 on C16 equatorial; N22 on C21 equatorial | 10.5 |
| 5 | C9-N10-C11-O12 -3°; N10-C11-N13-C14 169°; C11-N13-C14-C15 -86°; C1 on C2 equatorial; C23 on C2 axial; C8 on C7 equatorial; C15 on C16 equatorial; N22 on C21 equatorial | 10.9 |

**C[C@@]12CSCC[C@H]1CCN(C(=O)N[C@@H]1C[C@H]3CCCC[C@H]3N1)C2**

| conformer | shape | relative energy (kJ/mol) |
| --- | --- | --- |
| 1 | C9-N10-C11-O12 -12°; N10-C11-N13-C14 -175°; C11-N13-C14-C15 171°; C1 on C2 axial; C23 on C2 equatorial; C8 on C7 equatorial; C15 on C16 axial; N22 on C21 equatorial; hydrogen bond N22-H···O12 2.29 Å | 0.0 |
| 2 | C9-N10-C11-O12 -157°; N10-C11-N13-C14 168°; C11-N13-C14-C15 180°; C1 on C2 axial; C23 on C2 equatorial; C8 on C7 equatorial; C15 on C16 axial; N22 on C21 equatorial; hydrogen bond N22-H···O12 2.28 Å | 4.2 |
| 3 | C9-N10-C11-O12 164°; N10-C11-N13-C14 -171°; C11-N13-C14-C15 -79° | 10.6 |
| 4 | C9-N10-C11-O12 164°; N10-C11-N13-C14 -169°; C11-N13-C14-C15 -83° | 13.5 |
| 5 | C9-N10-C11-O12 162°; N10-C11-N13-C14 -169°; C11-N13-C14-C15 -85° | 13.5 |

**C[C@@]12CSCC[C@H]1CCN(C(=O)N[C@H]1C[C@@H]3CCCC[C@@H]3N1)C2**

| conformer | shape | relative energy (kJ/mol) |
| --- | --- | --- |
| 1 | C9-N10-C11-O12 -3°; N10-C11-N13-C14 174°; C11-N13-C14-C15 -178°; C1 on C2 axial; C23 on C2 equatorial; C8 on C7 equatorial; C15 on C16 axial; N22 on C21 equatorial | 0.0 |
| 2 | C9-N10-C11-O12 -3°; N10-C11-N13-C14 172°; C11-N13-C14-C15 75° | 2.6 |
| 3 | C9-N10-C11-O12 -159°; N10-C11-N13-C14 168°; C11-N13-C14-C15 81° | 6.0 |
| 4 | C9-N10-C11-O12 -156°; N10-C11-N13-C14 169°; C11-N13-C14-C15 81° | 6.1 |
| 5 | C9-N10-C11-O12 -158°; N10-C11-N13-C14 170°; C11-N13-C14-C15 72° | 18.6 |
*/

Copy the lines above exactly.

Computed conformers (gas phase, atoms numbered as in the SMILES, hydrogens last, ±0.4 kJ/mol):

**C[C@@]12CSCC[C@@H]1CCN(C(=O)N[C@@H]1C[C@@H]3CCCC[C@H]3N1)C2**

| conformer | shape | relative energy (kJ/mol) |
| --- | --- | --- |
| 1 | C9-N10-C11-O12 3°; N10-C11-N13-C14 -173°; C11-N13-C14-C15 179°; C1 on C2 axial; C23 on C2 equatorial; C8 on C7 axial; C15 on C16 equatorial; N22 on C21 equatorial | 0.0 |
| 2 | C9-N10-C11-O12 4°; N10-C11-N13-C14 -170°; C11-N13-C14-C15 55°; C1 on C2 axial; C23 on C2 equatorial; C8 on C7 axial; C15 on C16 equatorial; N22 on C21 equatorial | 9.0 |
| 3 | C9-N10-C11-O12 4°; N10-C11-N13-C14 -174°; C11-N13-C14-C15 -71°; C1 on C2 axial; C23 on C2 equatorial; C8 on C7 axial; C15 on C16 equatorial; N22 on C21 equatorial | 9.1 |
| 4 | C9-N10-C11-O12 -2°; N10-C11-N13-C14 170°; C11-N13-C14-C15 -78°; C1 on C2 equatorial; C23 on C2 axial; C8 on C7 equatorial; C15 on C16 equatorial; N22 on C21 equatorial | 10.5 |
| 5 | C9-N10-C11-O12 -3°; N10-C11-N13-C14 169°; C11-N13-C14-C15 -86°; C1 on C2 equatorial; C23 on C2 axial; C8 on C7 equatorial; C15 on C16 equatorial; N22 on C21 equatorial | 10.9 |

**C[C@@]12CSCC[C@H]1CCN(C(=O)N[C@@H]1C[C@H]3CCCC[C@H]3N1)C2**

| conformer | shape | relative energy (kJ/mol) |
| --- | --- | --- |
| 1 | C9-N10-C11-O12 -12°; N10-C11-N13-C14 -175°; C11-N13-C14-C15 171°; C1 on C2 axial; C23 on C2 equatorial; C8 on C7 equatorial; C15 on C16 axial; N22 on C21 equatorial; hydrogen bond N22-H···O12 2.29 Å | 0.0 |
| 2 | C9-N10-C11-O12 -157°; N10-C11-N13-C14 168°; C11-N13-C14-C15 180°; C1 on C2 axial; C23 on C2 equatorial; C8 on C7 equatorial; C15 on C16 axial; N22 on C21 equatorial; hydrogen bond N22-H···O12 2.28 Å | 4.2 |
| 3 | C9-N10-C11-O12 164°; N10-C11-N13-C14 -171°; C11-N13-C14-C15 -79° | 10.6 |
| 4 | C9-N10-C11-O12 164°; N10-C11-N13-C14 -169°; C11-N13-C14-C15 -83° | 13.5 |
| 5 | C9-N10-C11-O12 162°; N10-C11-N13-C14 -169°; C11-N13-C14-C15 -85° | 13.5 |

**C[C@@]12CSCC[C@H]1CCN(C(=O)N[C@H]1C[C@@H]3CCCC[C@@H]3N1)C2**

| conformer | shape | relative energy (kJ/mol) |
| --- | --- | --- |
| 1 | C9-N10-C11-O12 -3°; N10-C11-N13-C14 174°; C11-N13-C14-C15 -178°; C1 on C2 axial; C23 on C2 equatorial; C8 on C7 equatorial; C15 on C16 axial; N22 on C21 equatorial | 0.0 |
| 2 | C9-N10-C11-O12 -3°; N10-C11-N13-C14 172°; C11-N13-C14-C15 75° | 2.6 |
| 3 | C9-N10-C11-O12 -159°; N10-C11-N13-C14 168°; C11-N13-C14-C15 81° | 6.0 |
| 4 | C9-N10-C11-O12 -156°; N10-C11-N13-C14 169°; C11-N13-C14-C15 81° | 6.1 |
| 5 | C9-N10-C11-O12 -158°; N10-C11-N13-C14 170°; C11-N13-C14-C15 72° | 18.6 |

Reacting to Their Reactions

Reacting to Their Reactions

When it comes to spending time in the marsh, if I could somehow put all those hours together they would likely be too many to count.  The majority of the time, those hours were spent trying to catch redfish. Every now and again though, I would put my rod down and just observe redfish with hopes to try and put a pattern together. If there is one thing that I have learned it would be that redfish are hunters and can be quite predictable at times. However, there are also times when aspects of catching these fish becomes really tough, and that’s when paying attention to how they are reacting to our efforts can make for a successful day.

I believe it is fair to say that when it comes to catching redfish there really is no right or wrong way to accomplish it. When I say that, what I mean is that in general you can catch them on practically anything. You can catch them on live bait, dead bait, topwaters, Spro frogs, crankbaits; you name it.  I have even caught redfish in the Neches River throwing a Whacky Worm while fishing for bass. Needless to say, redfish are “generally” not picky eaters. However, I have witnessed certain days when the fish are actively feeding but they will not commit to the lure you’re throwing. By paying attention to them and their actions, making a few small changes in your presentation can make all the difference in the world.

A few years ago I paddled out to a large flat that was scattered with patches of grass and typically almost always held a few fish. On this day specifically, I was greeted with a number of redfish that were steadily blowing up bait on the surface. I just knew that I was going to have a fun day as I began to throw a She Dog across the pond. I began walking the dog and it didn’t take long for a redfish to come cruising up to it, nudge it with its nose, and then quickly turn away. Not thinking much about it, I continued on  in hope to locate another fish. Sure enough, within only a few casts I had another redfish nose up to my She Dog and quickly turn away.

At that point I begin to wonder what might be going on and decided to alter my retrieve; speeding up, slowing down, adding pauses, and so forth. Several fish later, with the exact same results, is when the thought occurred that perhaps while the loud knocking of the She Dog was gaining their initial attention, it might be a bit too much for them to fully commit to taking it. So I tried something that I have never done before, I changed my presentation to just slowly reeling the lure straight in. No walking the dog, no pops, just straight reeling with no noise. The very next fish’s attention I got did not hesitate a bit when it came to eating my She Dog. I sat there for another hour landing over a dozen solid redfish with nothing but a slow-rolled straight-line presentation. That small change that day made a world of difference.

Last winter, my buddy Chad and I headed out on a cold morning. I think it was the first good cold front of the year and the morning air temperature was near freezing. We knew the water level was going to drop significantly with the north wind and hoped it would make for a decent day of fishing. We get onto our first pond and were seeing fish in every direction. Chad had a shallow diving wakebait tied on and I had a swimbait. We began casting to redfish and we could see them turning and chasing both lures, but consistently refusing to take them. You could even slow it down and it was as if they were losing sight of it. Now, I cannot prove this from a biological standpoint but it almost seemed there was something wrong with their vision. Every fish was acting the same way; it was like they wanted to eat but every swipe they made at our lures was a clean miss.  

After discussing how and what we might try differently, we switched to gold spoons and that made all the difference. When they began following, we found that if you slowed almost to a stop when they came into what looked like striking distance and began jigging the rod to make the spoon sort of flutter in place…WHAM! It was definitely one of the most peculiar behaviors I have ever witnessed from redfish.

Here on my most recent trip, I headed out to check on a place that I haven’t been to since last summer. Fortunately there were a few fish there, but then came the part of catching them. I started off throwing a Keitech swimbait which is one of my longtime go-to lures. I spotted a fish, made a great cast, and she just kept right on swimming. No worries, I’ll move on and find another. Or so I thought.

After about a half dozen fish giving me the same cold shoulder, I knew I had to offer something different. I stuck the Power Pole and began studying the water, looking and hoping to learn what they might be eating. I never saw a single crab and there were only a very few mullet scattered around the pond. What I did see in abundance, however, was wads of very tiny shad. Knowing from past experience that redfish can be hard to catch when they get fixated on baby shad, I decided my best chance to mimic them would be something rather small and highly reflective. At that point the best I could come up was a gold spoon. The next fish I was able to spot did not hesitate, not even a little bit. In fact, all my fish that day came on that same gold spoon.

Like it or not, there are times when the fish that’s famous for accepting just about anything you offer becomes almost impossible to catch. You can throw everything in your arsenal at them and continue to come up empty handed. However, there are also times of when making even a very small change in presentation can make a world of difference. We just have slow down some times and consider their reactions, and then react to them. And that my friends is what keeps drawing us back.